Given.
+++
**Computed tautomers (gas phase, 298.15 K, ±0.5 kcal/mol)**

tautomer A: tautomer B | ΔH (A to B) (kcal/mol) | ΔG (A to B) (kcal/mol)
Cc1c[nH]c(N(C)C)n1: Cc1cnc(N(C)C)[nH]1 | 0.8 | 0.9
Cc1cc(C2CC2)[nH]n1: Cc1cc(C2CC2)n[nH]1 | -0.4 | -0.5
COC(O)(Cc1ccncc1)OC(C)=O: C=C(O)OC(O)(Cc1ccncc1)OC | 25.2 | 25.6
CC(C)c1ccc2nc(C(C)(C)C)[nH]c2c1: CC(C)c1ccc2[nH]c(C(C)(C)C)nc2c1 | 0.1 | 0.1
O=C(C=CC[N+](=O)[O-])CCl: O=C(CCl)CC=C[N+](=O)[O-] | 1.3 | 1.6
O=C(C=CC[N+](=O)[O-])CCl: [O-][N+](O)=C=CCC(O)=CCl | 45.1 | 44.6
O=C(C=CC[N+](=O)[O-])CCl: O=C(CCl)CC=C=[N+]([O-])O | 40.1 | 39.1
O=C(C=CC[N+](=O)[O-])CCl: [O-][N+](O)=CC=CC(O)=CCl | 8.3 | 8.8
CC(=O)OCC(=O)OCC(C)C: CC(=O)OC=C(O)OCC(C)C | 26.7 | 26.0
CC(=O)OCC(=O)OCC(C)C: C=C(O)OCC(=O)OCC(C)C | 27.2 | 27.6
CC(=O)OCC(=O)OCC(C)C: C=C(O)OC=C(O)OCC(C)C | 54.9 | 54.9
COP(OC)OC[N+](=O)[O-]: COP(OC)OC=[N+]([O-])O | 13.7 | 13.3
CC1CC(C(=O)O)CO1: CC1CC(=C(O)O)CO1 | 25.3 | 24.6
CSN1CCC(NC(C)=O)CC1=O: CSN1CCC(N=C(C)O)CC1=O | 12.2 | 13.0
CSN1CCC(NC(C)=O)CC1=O: C=C(O)NC1C=C(O)N(SC)CC1 | 41.9 | 42.8
CSN1CCC(NC(C)=O)CC1=O: C=C(O)NC1CCN(SC)C(=O)C1 | 25.3 | 26.2
CSN1CCC(NC(C)=O)CC1=O: CSN1CCC(NC(C)=O)C=C1O | 17.7 | 17.9
O=C(NCF)NC[N+](=O)[O-]: O=[N+]([O-])CNC(O)=NCF | 13.6 | 13.5
O=C(NCF)NC[N+](=O)[O-]: [O-][N+](O)=CNC(O)=NCF | 24.8 | 24.2
O=C(NCF)NC[N+](=O)[O-]: O=C(NC=[N+]([O-])O)NCF | 13.0 | 13.2
O=C(NCF)NC[N+](=O)[O-]: [O-][N+](O)=CN=C(O)NCF | 16.6 | 17.0
O=C1OCC([N+](=O)[O-])C1Cl: [O-][N+](O)=C1COC(O)=C1Cl | 27.3 | 26.8
O=C1OCC([N+](=O)[O-])C1Cl: O=[N+]([O-])C1COC(O)=C1Cl | 17.9 | 17.4
O=C1OCC([N+](=O)[O-])C1Cl: O=C1OCC(=[N+]([O-])O)C1Cl | 11.3 | 10.8
C#CCNC(=O)OCF: C#CCN=C(O)OCF | 19.4 | 20.3
+++

Exercise.
One line further up contains "24.2". Quote it in full.

Solution.
O=C(NCF)NC[N+](=O)[O-]: [O-][N+](O)=CNC(O)=NCF | 24.8 | 24.2

At the onset of the 2020 global pandemic and in the many world events since, retail organizations had no choice but to shake up their longstanding practices and look at them through a new lens. In the wake of those changes, one renewed sense of urgency emerged around the issue of sustainability. Why? Brands and retailers had to become more transparent in their practices and policies. Because of this, their role in the global output of carbon emissions, plastics, and packaging waste, all of which are affecting climate change, has come front and center.
Many organizations are setting bold objectives. In an effort to cut plastics pollution, more than 70 national and international brands signed a pledge to reduce single-use plastics and increase the use of recycled and recyclable packaging. Most recently, retailers Amazon Fresh and Target have both committed to net-zero emissions by 2040.
It’s good news. If ever there was a time for retailers, brands, SaaS companies, and the tech industry as a whole to shine, it’s right now. As Accenture states on its website, “digital technology is one of the greatest enablers of sustainability.”
Here are 3 unique ways you should consider implementing 3D store technology to bring environmental awareness to your retail strategy and embrace sustainable business models.
Virtually test sustainable packaging
Nearly all brands are looking to put a sustainable foot forward when it comes to implementing greener packaging for their products. But understanding how those changes will impact sales is also top of mind. Instead of experimenting with physical prototypes, 3D simulation software can help guide that process by creating virtual package concepts, testing them in a digital twin of the retail store, and learning how respondents react.
For example, one brand wanted to learn if using cardboard boxes with green marketing, instead of images of the product, would increase purchases. They were able to leverage virtual to quickly design and test the new packaging with real shoppers online, and learned the new packaging seemed to be confusing. The company went back to the drawing board to come up with a new design, without losing time or physical store investments.
Take innovation centers digital
There’s no better way to drum up excitement about new initiatives than bringing together decision-makers to collaborate on fresh, future-focused ideas. Or is there? Digital innovation centers are hot on the scene, where brand and retail teams can show off new store concepts and iterate together within a virtual space.
According to a recent study, moving conferences from meeting halls to online platforms like Zoom can reduce the carbon footprint by 94 percent. Yet, while video calls have become second nature since 2020, they’re often limiting in how you can interact. Enter, digital innovation centers.
In some cases, these are simply digital replicas of an existing physical innovation center. Other times, an innovation center was too costly or time consuming to create, and so a virtual space was designed. In both circumstances, digital twins create the same, and often enhanced, experience as would be found in the physical space, but without the need to travel. Teams and partners can virtually “meet”, and view images, videos, PowerPoint decks and more, all within a digital space. It’s like being in person, but with the power to make instant changes, pull up supporting materials, and quickly share with team members and decision makers.
Support ethical consumerism with v-commerce
Online grocery sales grew nearly 40% after the onset of the coronavirus pandemic, with online shopping expected to double by 2025. Whether or not that’s good news for the environment is hard to say. There have been multiple research studies showing online shopping produced fewer carbon dioxide emissions than traditional brick-and-mortar retail, but the recent increase in delivery fleets and shipping materials could cancel some of that out.
Virtual commerce, however, could impact how we shop altogether. With virtual, we can remove the limitations of the physical store and the frustration of an online grocery shopping experience. If a consumer wants to shop for sustainable, environmentally friendly products or brands, they might be able to simply enter a “green” virtual space, one that offers only certified sustainable products, food, and packaging.
Adopting virtual store technology for retail planning allows you to inherently reduce your brands’ carbon footprint, while also creating a faster, more cost-efficient way to go to market. If you’re looking for smart, unique ways to contribute to the sustainability conversation, contact us to learn more about how virtual store technology can help you fight global warming while positioning your brand for success.